[Task]
One line further down contains "energy 88". Quote it in full.

[Data]
/*
Polymorphs of LiLa4MnO8 (computed, ±7 meV/atom)

1) I4_1/amd, 182.7 Å³ per formula unit, energy above the lowest 0 meV/atom; a = 5.324 Å, c = 25.792 Å; origin choice 2
   Li (0.500, 0.750, 0.375): 6 O at 1.90–2.32 Å
   La (0.500, 0.750, 0.556): 9 O at 2.34–2.72 Å
   La (0.000, 0.750, 0.443): 9 O at 2.39–2.72 Å
   Mn (0.000, 0.750, 0.625): 6 O at 1.86–2.30 Å
   O (0.500, 0.750, 0.465): 1 Li at 2.32 Å, 5 La at 2.34–2.72 Å
   O (0.500, 0.250, 0.214): 1 Mn at 2.30 Å, 5 La at 2.39–2.72 Å
   O (0.247, 0.497, 0.375): 1 Mn at 1.86 Å, 1 Li at 1.90 Å, 4 La at 2.57–2.59 Å

2) Cmmm, 182.7 Å³ per formula unit, energy above the lowest 0 meV/atom; a = 5.323 Å, b = 12.897 Å, c = 5.323 Å
   Li (0.500, 0.000, 0.000): 6 O at 1.90–2.33 Å
   La (0.000, 0.862, 0.000): 9 O at 2.35–2.72 Å
   La (0.500, 0.864, 0.500): 9 O at 2.39–2.72 Å
   Mn (0.500, 0.500, 0.500): 6 O at 1.86–2.30 Å
   O (0.000, 0.822, 0.500): 1 Mn at 2.30 Å, 5 La at 2.39–2.72 Å
   O (0.500, 0.820, 0.000): 1 Li at 2.33 Å, 5 La at 2.35–2.72 Å
   O (0.248, 0.000, 0.254): 1 Mn at 1.86 Å, 1 Li at 1.90 Å, 4 La at 2.57–2.59 Å


Polymorphs of LiLaAu2

A) R-3m, 86.9 Å³ per formula unit, relative energy 0 meV/atom
   Li: 6 Au at 2.70 Å, 6 La at 3.58 Å
   La: 8 Au at 3.13–3.15 Å, 6 Li at 3.58 Å, 6 La at 4.53 Å
   Au: 3 Li at 2.70 Å, 3 Au at 2.95 Å, 4 La at 3.13–3.15 Å

B) Fm-3m, 88.6 Å³ per formula unit, relative energy 88 meV/atom
   Li: 8 Au at 3.06 Å, 6 La at 3.54 Å
   La: 8 Au at 3.06 Å, 6 Li at 3.54 Å, 12 La at 5.00 Å
   Au: 4 La at 3.06 Å, 4 Li at 3.06 Å


Polymorphs of LiLaNb4O12 (±3 kcal/mol)

1) I4/mmm, 240.0 Å³ per formula unit, relative energy 13.1 kcal/mol; a = 5.515 Å, c = 15.783 Å
   La: 12 O at 2.63–2.76 Å
   Nb: 6 O at 1.91–2.04 Å
   O: 2 Nb at 1.91–2.04 Å, 0 to 2 La at 2.63–2.76 Å
2) P1, 237.7 Å³ per formula unit, relative energy 0.0 kcal/mol; a = 5.479 Å, b = 5.560 Å, c = 7.804 Å, α = 90.6 °, β = 90.1 °, γ = 91.3 °
   Li: 5 O at 2.09–2.26 Å
   La: 12 O at 2.36–3.21 Å
   Nb: 6 O at 1.80–2.25 Å
   O: 2 Nb at 1.80–2.25 Å, 0 to 2 La at 2.36–3.21 Å, 0 to 1 Li at 2.09–2.26 Å
3) P1, 236.1 Å³ per formula unit, relative energy 1.4 kcal/mol; a = 7.719 Å, b = 9.621 Å, c = 11.031 Å, α = 108.3 °, β = 90.4 °, γ = 113.0 °
   Li: 5 to 6 O at 1.95–2.44 Å
   La: 11 to 12 O at 2.44–3.41 Å
   Nb: 6 O at 1.78–2.36 Å
   O: 2 Nb at 1.78–2.36 Å, 0 to 2 La at 2.44–3.41 Å, 0 to 1 Li at 1.95–2.44 Å


Polymorphs of LiLaO2 (±7 meV/atom)

A) P2_1/c, 51.8 Å³ per formula unit, relative energy 0 meV/atom
   Li: 4 O at 1.90–2.13 Å
   La: 7 O at 2.41–2.55 Å
   O: 2 Li at 2.13 Å, 4 La at 2.48–2.55 Å
   O: 2 Li at 1.90–2.00 Å, 3 La at 2.41–2.50 Å
B) P2_1/c, 61.0 Å³ per formula unit, relative energy 27 meV/atom
   Li: 3 O at 1.86–1.94 Å
   La: 6 O at 2.35–2.53 Å
   O: 1 Li at 1.86 Å, 3 La at 2.35–2.45 Å
   O: 2 Li at 1.91–1.94 Å, 3 La at 2.45–2.53 Å

* * *

# G2AgInBr6 in Fm-3m (No. 225): G = K, Rb and Cs (calculated, machine-learned potential, ±0.03 eV per atom)

- K2AgInBr6: a 10.807 Å, volume per formula unit 315.5 Å³, G–Br distance 3.82 Å, formation energy -12.52 eV per formula unit
- Rb2AgInBr6: a 10.835 Å, volume per formula unit 318.0 Å³, G–Br distance 3.83 Å, formation energy -13.06 eV per formula unit
- Cs2AgInBr6: a 10.900 Å, volume per formula unit 323.7 Å³, G–Br distance 3.85 Å, formation energy -13.73 eV per formula unit


# Cs2AgInT6 in Fm-3m (No. 225): T = F, Cl, Br and I

compound,a (Å),energy of formation (eV per formula unit)
Cs2AgInF6,8.994,−26.23
Cs2AgInCl6,10.394,−16.91
Cs2AgInBr6,10.900,−13.73
*/

[Answer]
B) Fm-3m, 88.6 Å³ per formula unit, relative energy 88 meV/atom